## Relaxed crystal structures (calculated, ±0.05 eV/atom)

CuTeSeI
Space group P2_1/c (No. 14), 16 atoms in the conventional cell
Cell: a = 8.332 Å, b = 4.829 Å, c = 12.828 Å, β = 116.81 °
Cu ×4; neighbours 1 Se at 2.41 Å, 1 Te at 2.56 Å, 2 I at 2.60–2.64 Å
Te ×4; neighbours 2 Se at 2.56–2.61 Å, 1 Cu at 2.56 Å
Se ×4; neighbours 1 Cu at 2.41 Å, 2 Te at 2.56–2.61 Å
I ×4; neighbours 2 Cu at 2.60–2.64 Å
Volume 115.2 Å³ per formula unit, formation energy -0.215 eV/atom

---

Tl2CuI3
Space group Pnnm (No. 58), 24 atoms in the conventional cell
Cell: a = 9.086 Å, b = 9.423 Å, c = 9.217 Å
Tl ×8; neighbours 8 I at 3.42–3.71 Å
Cu ×4; neighbours 4 I at 2.63–2.66 Å
I ×4; neighbours 2 Cu at 2.66 Å, 4 Tl at 3.42–3.67 Å
I ×4; neighbours 1 Cu at 2.63 Å, 6 Tl at 3.42–3.71 Å
I ×4; neighbours 1 Cu at 2.66 Å, 6 Tl at 3.44–3.65 Å
Volume 197.3 Å³ per formula unit, formation energy -0.557 eV/atom

---

Cu11In9
Space group C2/m (No. 12), 40 atoms in the conventional cell
Cell: a = 12.650 Å, b = 4.316 Å, c = 12.702 Å, β = 109.78 °
In ×4; neighbours 9 Cu at 2.62–2.86 Å, 2 In at 3.06–3.46 Å
In ×4; neighbours 8 Cu at 2.64–2.87 Å, 3 In at 3.06–3.27 Å
In ×4; neighbours 8 Cu at 2.58–3.01 Å, 3 In at 3.12–3.27 Å
In ×4; neighbours 6 Cu at 2.66–2.92 Å, 5 In at 3.01–3.46 Å
In ×2; neighbours 6 Cu at 2.60–2.78 Å, 6 In at 3.05–3.11 Å
Cu ×4; neighbours 5 In at 2.58–2.78 Å, 7 Cu at 2.69–3.21 Å
Cu ×4; neighbours 7 In at 2.68–2.86 Å, 4 Cu at 2.68–2.72 Å
Cu ×4; neighbours 4 Cu at 2.61–2.77 Å, 6 In at 2.64–2.73 Å
Cu ×2; neighbours 6 Cu at 2.48–2.69 Å, 6 In at 2.86–3.01 Å
Cu ×4; neighbours 5 Cu at 2.48–2.72 Å, 6 In at 2.66–2.85 Å
Cu ×4; neighbours 7 In at 2.60–2.92 Å, 4 Cu at 2.61–2.72 Å
Volume 326.3 Å³ per formula unit, formation energy -0.102 eV/atom

---

CuIn2
Space group I4/mcm (No. 140), 12 atoms in the conventional cell
Cell: a = 7.003 Å, c = 5.026 Å
In ×8; neighbours 2 Cu at 2.65 Å, 7 In at 3.06–3.32 Å
Cu ×4; neighbours 2 Cu at 2.51 Å, 4 In at 2.65 Å
Volume 61.6 Å³ per formula unit, formation energy 0.092 eV/atom
Same arrangement of atoms: AuTl2, PtTl2, AgIn2


Crystal structures of N3Se2O8 (calculated, ±2 kcal/mol)

a) P1, 243.0 Å³ per formula unit, energy above the lowest 96.0 kcal/mol; a = 5.018 Å, b = 10.253 Å, c = 10.333 Å, α = 66.4 °, β = 86.3 °, γ = 89.7 °
   Se: 4 O at 1.58–1.80 Å, 1 Se at 2.67 Å
   N: 0 to 1 N at 1.10 Å
   O: 0 to 2 Se at 1.58–1.80 Å, 0 to 1 O at 1.21 Å

b) P1, 201.8 Å³ per formula unit, energy above the lowest 0.0 kcal/mol; a = 5.672 Å, b = 6.266 Å, c = 6.563 Å, α = 64.6 °, β = 88.2 °, γ = 74.2 °
   Se: 4 O at 1.59–1.80 Å
   N: 0 to 1 O at 1.07 Å, 0 to 1 N at 1.10 Å
   O: 0 to 2 Se at 1.59–1.80 Å, 0 to 1 N at 1.07 Å


Crystal structures (calculated, from a machine-learned potential, ±0.007 eV per atom)

### H2
Space group C2/m (No. 12), 2 atoms in the conventional cell
Cell: a = 4.514 Å, b = 2.596 Å, c = 0.978 Å, β = 95.08 °
H ×2 at 0.5000 0.5000 0.5000
Volume 11.4 Å³ per formula unit, formation energy 1.02 eV per formula unit

---

### H2
Space group P-1 (No. 2), 2 atoms in the conventional cell
Cell: a = 3.228 Å, b = 3.302 Å, c = 3.316 Å, α = 60.19 °, β = 61.45 °, γ = 86.42 °
H ×2 at 0.4028 0.4150 0.1425; neighbours 1 H at 0.74 Å
Volume 26.2 Å³ per formula unit, formation energy -0.02 eV per formula unit

Copy the lines before this exactly.

## Relaxed crystal structures (calculated, ±0.05 eV/atom)

CuTeSeI
Space group P2_1/c (No. 14), 16 atoms in the conventional cell
Cell: a = 8.332 Å, b = 4.829 Å, c = 12.828 Å, β = 116.81 °
Cu ×4; neighbours 1 Se at 2.41 Å, 1 Te at 2.56 Å, 2 I at 2.60–2.64 Å
Te ×4; neighbours 2 Se at 2.56–2.61 Å, 1 Cu at 2.56 Å
Se ×4; neighbours 1 Cu at 2.41 Å, 2 Te at 2.56–2.61 Å
I ×4; neighbours 2 Cu at 2.60–2.64 Å
Volume 115.2 Å³ per formula unit, formation energy -0.215 eV/atom

---

Tl2CuI3
Space group Pnnm (No. 58), 24 atoms in the conventional cell
Cell: a = 9.086 Å, b = 9.423 Å, c = 9.217 Å
Tl ×8; neighbours 8 I at 3.42–3.71 Å
Cu ×4; neighbours 4 I at 2.63–2.66 Å
I ×4; neighbours 2 Cu at 2.66 Å, 4 Tl at 3.42–3.67 Å
I ×4; neighbours 1 Cu at 2.63 Å, 6 Tl at 3.42–3.71 Å
I ×4; neighbours 1 Cu at 2.66 Å, 6 Tl at 3.44–3.65 Å
Volume 197.3 Å³ per formula unit, formation energy -0.557 eV/atom

---

Cu11In9
Space group C2/m (No. 12), 40 atoms in the conventional cell
Cell: a = 12.650 Å, b = 4.316 Å, c = 12.702 Å, β = 109.78 °
In ×4; neighbours 9 Cu at 2.62–2.86 Å, 2 In at 3.06–3.46 Å
In ×4; neighbours 8 Cu at 2.64–2.87 Å, 3 In at 3.06–3.27 Å
In ×4; neighbours 8 Cu at 2.58–3.01 Å, 3 In at 3.12–3.27 Å
In ×4; neighbours 6 Cu at 2.66–2.92 Å, 5 In at 3.01–3.46 Å
In ×2; neighbours 6 Cu at 2.60–2.78 Å, 6 In at 3.05–3.11 Å
Cu ×4; neighbours 5 In at 2.58–2.78 Å, 7 Cu at 2.69–3.21 Å
Cu ×4; neighbours 7 In at 2.68–2.86 Å, 4 Cu at 2.68–2.72 Å
Cu ×4; neighbours 4 Cu at 2.61–2.77 Å, 6 In at 2.64–2.73 Å
Cu ×2; neighbours 6 Cu at 2.48–2.69 Å, 6 In at 2.86–3.01 Å
Cu ×4; neighbours 5 Cu at 2.48–2.72 Å, 6 In at 2.66–2.85 Å
Cu ×4; neighbours 7 In at 2.60–2.92 Å, 4 Cu at 2.61–2.72 Å
Volume 326.3 Å³ per formula unit, formation energy -0.102 eV/atom

---

CuIn2
Space group I4/mcm (No. 140), 12 atoms in the conventional cell
Cell: a = 7.003 Å, c = 5.026 Å
In ×8; neighbours 2 Cu at 2.65 Å, 7 In at 3.06–3.32 Å
Cu ×4; neighbours 2 Cu at 2.51 Å, 4 In at 2.65 Å
Volume 61.6 Å³ per formula unit, formation energy 0.092 eV/atom
Same arrangement of atoms: AuTl2, PtTl2, AgIn2


Crystal structures of N3Se2O8 (calculated, ±2 kcal/mol)

a) P1, 243.0 Å³ per formula unit, energy above the lowest 96.0 kcal/mol; a = 5.018 Å, b = 10.253 Å, c = 10.333 Å, α = 66.4 °, β = 86.3 °, γ = 89.7 °
   Se: 4 O at 1.58–1.80 Å, 1 Se at 2.67 Å
   N: 0 to 1 N at 1.10 Å
   O: 0 to 2 Se at 1.58–1.80 Å, 0 to 1 O at 1.21 Å

b) P1, 201.8 Å³ per formula unit, energy above the lowest 0.0 kcal/mol; a = 5.672 Å, b = 6.266 Å, c = 6.563 Å, α = 64.6 °, β = 88.2 °, γ = 74.2 °
   Se: 4 O at 1.59–1.80 Å
   N: 0 to 1 O at 1.07 Å, 0 to 1 N at 1.10 Å
   O: 0 to 2 Se at 1.59–1.80 Å, 0 to 1 N at 1.07 Å


Crystal structures (calculated, from a machine-learned potential, ±0.007 eV per atom)

### H2
Space group C2/m (No. 12), 2 atoms in the conventional cell
Cell: a = 4.514 Å, b = 2.596 Å, c = 0.978 Å, β = 95.08 °
H ×2 at 0.5000 0.5000 0.5000
Volume 11.4 Å³ per formula unit, formation energy 1.02 eV per formula unit

---

### H2
Space group P-1 (No. 2), 2 atoms in the conventional cell
Cell: a = 3.228 Å, b = 3.302 Å, c = 3.316 Å, α = 60.19 °, β = 61.45 °, γ = 86.42 °
H ×2 at 0.4028 0.4150 0.1425; neighbours 1 H at 0.74 Å
Volume 26.2 Å³ per formula unit, formation energy -0.02 eV per formula unit